How to avoid the five BIG puppy mistakes (almost) all first time owners make…

“Puppies!” Squuuuuuuuuueeeeeeeeeeeeeeeeeel!!!!

So goes the high-pitched sound of every man, woman and child as soon as they see a brand new puppy. Me included.

Me enjoying a puppy cuddle. What’s not to like?

If you look up cuteness in the dictionary you’ll see it reads, “the quality of being attractive in a pretty or endearing way”, but a better description would be “a nine-week-old puppy!”

~~~
Calculated reaction thermochemistry (gas phase, 298.15 K, from a machine-learned potential, ±0.6 kcal/mol)

reaction: type, ΔH (kcal/mol), ΔG (kcal/mol)
- C#CCC(=O)NCC(C)=O + [H][H] ⇌ C#CCC(=O)NCC(C)O: hydrogenation of the C=O bond, -14.0, -4.5
- C#CCC(=O)NCC(C)=O + CO ⇌ C#CCC(=O)NCC(C)(O)OC: addition of methanol to the carbonyl group, -9.5, 4.5
- C#CCC(=O)NCC(C)C + [H][H] ⇌ C=CCC(=O)NCC(C)C: hydrogenation of the C#C bond to C=C, -39.0, -30.2
- C#CCC(=O)NCC(C)C + O ⇌ C#CCC(=O)O + CC(C)CN: hydrolysis of the C(=O)-N bond, 10.7, 9.1
- C#CCC(=O)NCC1CC1 + O ⇌ C#CCC(=O)O + NCC1CC1: hydrolysis of the C(=O)-N bond, 10.0, 8.3
- C#CCC(=O)NCC1CC1 + [H][H] ⇌ C#CCC(=O)NCCCC: opening of the three-membered ring with hydrogen, -35.6, -27.7
- C#CCC(=O)NCC=C + [H][H] ⇌ C#CCC(=O)NCCC: hydrogenation of the C=C bond, -31.1, -22.2
- C#CCC(=O)NCC=C + Br ⇌ C#CCC(=O)NCCCBr: addition of hydrogen bromide to the C=C bond, -19.0, -7.5
- C#CCC(=O)NCCC + [H][H] ⇌ C=CCC(=O)NCCC: hydrogenation of the C#C bond to C=C, -39.7, -31.1
- C#CCC(=O)NCCC + O ⇌ C#CCC(=O)O + CCCN: hydrolysis of the C(=O)-N bond, 10.2, 8.6
- C#CCC(=O)NCCCO + ClCl ⇌ C#CCC(=O)NCC(Cl)CO + Cl: chlorination of a saturated carbon, -28.5, -28.9
- C#CCC(=O)NCCCO + ClCl ⇌ C#CC(Cl)C(=O)NCCCO + Cl: chlorination of a saturated carbon, -19.3, -19.9


Calculated positions (Å), relaxed positions (Å), forces (eV/Å, ±0.009) and work on the way back, half of force times distance (eV), a distorted molecule. Atoms in the order of the SMILES, hydrogens last

**Nc1ccc(/C=C\C=N\Cc2ccccc2)cc1**

| atom | x (Å) | y (Å) | z (Å) | x0 (Å) | y0 (Å) | z0 (Å) | Fx (eV/Å) | Fy (eV/Å) | Fz (eV/Å) | work (eV) |
| --- | --- | --- | --- | --- | --- | --- | --- | --- | --- | --- |
| N1 | -4.788 | -2.768 | 1.518 | -4.788 | -2.768 | 1.518 | 0.012 | -0.016 | 0.010 | 0.000 |
| C2 | -4.151 | -1.738 | 0.830 | -4.151 | -1.738 | 0.830 | -0.025 | 0.014 | 0.006 | 0.000 |
| C3 | -4.865 | -0.608 | 0.421 | -4.865 | -0.608 | 0.421 | 0.017 | 0.001 | -0.003 | 0.000 |
| C4 | -4.244 | 0.383 | -0.321 | -4.244 | 0.383 | -0.321 | -0.013 | -0.010 | -0.005 | 0.000 |
| C5 | -2.891 | 0.300 | -0.665 | -2.891 | 0.300 | -0.665 | 0.042 | -0.034 | 0.022 | 0.000 |
| C6 | -2.279 | 1.377 | -1.450 | -2.279 | 1.377 | -1.450 | 0.034 | 0.079 | -0.069 | 0.000 |
| C7 | -1.025 | 1.858 | -1.348 | -1.025 | 1.858 | -1.348 | 0.737 | 1.832 | -1.642 | 0.000 |
| C8 | -0.056 | 1.485 | -0.329 | -0.056 | 1.485 | -0.329 | 0.064 | 0.091 | -0.081 | 0.000 |
| N9 | 1.153 | 1.890 | -0.397 | 1.153 | 1.890 | -0.397 | 0.013 | -0.001 | 0.017 | 0.000 |
| C10 | 2.024 | 1.514 | 0.696 | 2.024 | 1.514 | 0.696 | -0.009 | 0.018 | -0.002 | 0.000 |
| C11 | 3.241 | 0.748 | 0.232 | 3.241 | 0.748 | 0.232 | 0.005 | -0.004 | 0.043 | 0.000 |
| C12 | 4.134 | 0.261 | 1.189 | 4.134 | 0.261 | 1.189 | -0.020 | 0.016 | -0.022 | 0.000 |
| C13 | 5.265 | -0.447 | 0.807 | 5.265 | -0.447 | 0.807 | 0.041 | -0.027 | 0.027 | 0.000 |
| C14 | 5.521 | -0.679 | -0.542 | 5.521 | -0.679 | -0.542 | -0.030 | 0.018 | 0.004 | 0.000 |
| C15 | 4.635 | -0.199 | -1.497 | 4.635 | -0.199 | -1.497 | 0.025 | -0.001 | -0.004 | 0.000 |
| C16 | 3.500 | 0.513 | -1.114 | 3.500 | 0.513 | -1.114 | -0.002 | -0.009 | -0.027 | 0.000 |
| C17 | -2.193 | -0.848 | -0.274 | -2.193 | -0.848 | -0.274 | -0.016 | 0.031 | -0.020 | 0.000 |
| C18 | -2.809 | -1.849 | 0.461 | -2.809 | -1.849 | 0.461 | 0.007 | -0.006 | 0.004 | 0.000 |
| H19 | -5.602 | -2.485 | 2.036 | -5.602 | -2.485 | 2.036 | 0.002 | -0.002 | 0.001 | 0.000 |
~~~

I mean, what’s not to like?
The dopey eyes.
The Bambiesque legs.
The sweet-smelling paw pads.
The unspoiled softness of puppy fur.
I’m going all gooey-eyed just writing this stuff down.
It’s all there for you to enjoy!

Well, for the 12 minutes your dog remains a cute little puppy anyway …

OK, 12 minutes may be a slight exaggeration, but it doesn’t take long for your dainty little puppy to develop into a giant mass of clumsiness.

He’s still lovable for sure, but soon the ‘cute factor’ evaporates, and what’s left more resembles a normal pet dog.
If you really want to know how quickly the cute factor wears off, just see how other people react to your puppy as he grows bigger.

A 10-week-old puppy will get cooed at, praised and stroked when he stands up on his back legs as he attempts to get affection from a stranger.
But two months down the line, the same stranger will usually be a lot less keen to be trampled on by your clumsy pup, especially if you own a large breed with muddy paws.

The fact is, the puppyhood period (the first six months anyway) represent such a small part of your dog’s overall life. It can be as low as 1/36 for some long-living breeds.

In those first six months there are FIVE big mistakes you need to avoid if you want your problem free puppy to turn into a delightful dog.

Big Fat Puppy Mistake Number One

The puppy is given too much freedom.

Using a crate effectively means your puppy can sleep in any room. He will be unlikely to wee or poo in the crate, so you can easily move it upstairs to your bedroom, which you might well want to do for the first night or two.

Then you should decide on a suitable ‘bedroom’ for your puppy. This is going to be his main ‘rest room’ and the place where he will spend a lot of time, especially when you spend extended periods of time out of the house, at work for example.

For that reason it might be a good idea for the puppy’s main room to be somewhere away from the front door; so he won’t easily see you leaving the house and going to work.

You can start to get him used to being alone now, by leaving him in his crate in his room, while you spend time in another part of the house.

Having his own room and rest area will be comforting for your puppy, and it will give you somewhere to put him when you have to take in a parcel, or pay the milkman.

Having his own room and restricting his access to other rooms will also prevent him from damaging furniture and other items, and from running upstairs, which is bad for his young puppy joints.

Big Fat Puppy Mistake Number 2

Teaching your puppy to have separation anxiety.

No, that isn’t a typo. Many new puppy owners unwittingly teach their puppies to have separation anxiety.

Allow me to explain.

It’s common for new dog owners to take a week or two off work so they can spend as much time as possible with their new addition. This is sensible as you will have some sleep-interrupted nights (because of the housetraining) and you will be spending a lot of time socialising your new puppy, as well as fun stuff like training, bonding and cuddling him too. 

However, during the first few weeks he lives with you your puppy MUST be given time on his own so he doesn’t become overly dependent on you being there.

Think of it from the puppy’s point of view. If he hasn’t spent a lot of time in his crate getting used to being by himself, he will feel like his world has ended when you go back to work, especially if you’ve spent every available minute with him for the last seven to 14 days.

You can easily teach your puppy to be happy being by himself by regularly using just the crate, and enforcing lots of downtime.

Full instructions to avoid teaching your puppy to have separation anxiety are available in my new book The Perfect Puppy project which you can get from Amazon by clicking here

Big Fat Puppy Mistake Number 3

Telling your puppy off for doing something wrong.

In case you hadn’t guessed already, I’m not one of these fluffy-bunny, unicorn-fart-eating dog trainers who thinks you should never say no to a puppy. You absolutely should. Your puppy will quickly learn that “No” said in a low voice, accompanied by a furrowed brow, means he won’t get anything good, and “Good boy” said in a happy voice coupled with a smiley face (and maybe a treat) means he is doing something good.

That’s what we in the business call ‘dog training’.

What you must avoid doing is telling your puppy off after he’s done something you deem to be bad.

Puppies do naughty things all the time, and given half a chance they will poo on the floor, eat your slippers and pinch any food you leave within reach (although they will get into a lot less trouble if you control the environment and don’t let them do those naughty things).

But mistakes still happen, and when your puppy does any of the above, or even something worse like ripping wallpaper off the walls, it’s vital you don’t tell him off afterwards.

How to avoid making your puppy fear you

When they’ve caught the dog ‘in the act’ a lot of owners tend to say something like “he knows he’s done wrong!” (I know they do, because I’ve said it myself). The fact is, though, unless you catch the dog in the act then he doesn’t know he’s done wrong at all. He just knows you are pissed off at him, but he has no idea why.

See, dogs can’t reason like us humans, and unless you have caught him in the act then your puppy won’t know you are annoyed because he’s chewed or pooed, and no amount of shouting or pointing at the offending item will make him understand. So don’t do it.

The best thing to do when you discover your puppy has done something you don’t like is to grab the nearest magazine or newspaper, roll it up like a truncheon and whack yourself over the head with it nine times, chanting this phrase:










If your puppy pees on the floor or chews up your TV remote, it’s your fault for not letting him out quick enough, or for leaving said remote where he could get easy access to it.

Don’t worry though; you’ll soon remember not to do it once you’ve hit yourself over the head a couple of dozen times.

Big Fat Puppy Mistake Number 4

Feeding your puppy from a bowl.

Stuey the pug playing with a treat dispenser

You can get crystal-embossed Versace bowls, aluminium clangers and plain old ceramics, but you won’t be needing any of them, because for the first three months of his life you will be mainly feeding your puppy by hand, or from a food-dispensing toy.

Your puppy’s food is a precious resource. Don’t waste it by feeding him from a bowl. You can use it for training, for playing, for finding and for grooming. You can use food to help you bond and connect with your puppy, to teach him to walk to heel, and to do simple tricks which he will love learning, and you will love teaching him.

To ‘use the food’, though, you need to actually use it.

You want your puppy eager to work for food and to look to you as the provider. I go into much greater detail about how you can effectively ‘use the food’ in chapter 5 of The Perfect Puppy Project.

Sid the puppy learning to be ok with other dogs but NOT obsessed by them

Big Fat Puppy Mistake Number 5

Failure to socialise the puppy.

As we discussed in the prologue, once you bring your puppy home you have a matter of weeks to get him out into the big wide world, exploring and experiencing new sights, smells and sounds.

This is non-negotiable, I’m afraid.

Are you feeling tired because you just finished a tough shift at work, and you were up three times last night letting your puppy out for a wee?

Tough titty. Drink a Red Bull, and get outside and socialise him.

Is it raining and windy outside, and besides your puppy is so comfy and cute curled up on your lap?

Tough titty once again. You need to get grip of yourself, shove a coat on and get outside and socialise him.

Point well made, I hope.

Seriously though, your puppy MUST be properly socialised. Failure to take him out when you know you should (and you know you should because I’m telling you to) is tantamount to abusing him.

You are potentially setting him up for a lifetime full of fear if you don’t adequately socialise him.

This blog is an extract from Dom Hodgson brand new book The Perfect Puppy Project. You can grab a paperback or Kindle copy from Amazon by clicking here.

The Perfect Puppy Project

You can grab a copy of Dom’s bestselling ‘How to Be Your Dog’s Superhero’ book from Amazon by clicking here or get the audible version here.

If you are a pet business owner then you can grab a paperback copy or get the Kindle version of the pet business bible ‘Walk Yourself Wealthy’ from Amazon by clicking here, or get the audible version here.

In 2011 Dom Hodgson revolutionised the pet service industry with his first business Pack Leader Dog Adventures, the UK’s first, award winning ‘dog adventure’ company. Now a respected dog trainer, author, speaker and mentor to pet business owners, Doms calling is to help dog walkers, trainers and groomers to excel with their marketing, so they can help change the lives of more dog owners with their amazing skills.

You can find out more about Dom and the Pet Business Inner Circle by clicking here.